While it’s normal to feel drowsy or tired every now and again, consistently feeling tired or fatigued can affect a person’s life. When you have little energy and are constantly tired, even the most basic tasks will take a toll on you and leave you feeling worn out.
If you are feeling tired, the first thing you need to do is pinpoint the reason. Approximately 10% of people who experience fatigue actually have some sort of illness; the rest will start to feel more rested by making lifestyle changes.
For some people, the cause of their fatigue is related to their office job. Believe it or not, conditions at your office job could be the reason you’re feeling fatigued. These are a few possible reasons for job-related fatigue:
Unrelated to the page above, a data listing:
'''
Crystal structures (calculated, ±0.7 kcal/mol per atom)

### Li2CuCrO4
Space group I-4m2 (No. 119), 16 atoms in the conventional cell
Cell: a = 3.988 Å, c = 8.355 Å
Li ×2 at 0.5000 0.0000 0.2500
Li ×2 at 0.5000 0.5000 0.5000
Cr ×2 at 0.0000 0.0000 0.5000
Cu ×2 at 0.0000 0.5000 0.2500
O ×4 at 0.0000 0.5000 0.0139
O ×4 at 0.5000 0.5000 0.2313
Volume 66.4 Å³ per formula unit, formation energy -331 kcal/mol

### RbCr2FeO8
Space group Pnma (No. 62), 48 atoms in the conventional cell
Cell: a = 14.388 Å, b = 5.471 Å, c = 8.667 Å
Rb ×4 at 0.8712 0.7500 0.9533
Cr ×4 at 0.8416 0.2500 0.2406
Cr ×4 at 0.9339 0.2500 0.6839
Fe ×4 at 0.8414 0.7500 0.4944
O ×4 at 0.9629 0.2500 0.8631
O ×4 at 0.5487 0.7500 0.7173
O ×4 at 0.9736 0.7500 0.4277
O ×4 at 0.7090 0.7500 0.5658
O ×8 at 0.8087 0.4972 0.3384
O ×8 at 0.6302 0.5012 0.1497
Volume 170.6 Å³ per formula unit, formation energy -494 kcal/mol

### MnSe2
Space group Pa-3 (No. 205), 12 atoms in the conventional cell
Cell: a = 6.416 Å
Mn ×4 at 0.0000 0.0000 0.0000
Se ×8 at 0.3935 0.3935 0.3935
Volume 66.0 Å³ per formula unit, formation energy -48 kcal/mol

### CuCe3SiSe7
Space group P6_3 (No. 173), 24 atoms in the conventional cell
Cell: a = 10.588 Å, c = 6.005 Å
Ce ×6 at 0.8731 0.6438 0.2297
Cu ×2 at 0.0000 0.0000 0.2044
Si ×2 at 0.3333 0.6667 0.3164
Se ×6 at 0.4156 0.5223 0.4623
Se ×6 at 0.0904 0.2556 0.2174
Se ×2 at 0.3333 0.6667 0.9437
Volume 291.5 Å³ per formula unit, formation energy -459 kcal/mol
'''
A lack of natural light
Natural light is an important component in keeping you awake and energized throughout the day. A lack of natural light causes your body to start to revert to sleep mode, which can make you feel drowsy and tired. Natural light also affects your mood. Rates of depression are higher in the winter, where the days are shorter, than in the summer. Seasonal Affective Disorder is a form of depression that peaks in the winter. If a lack of sunshine has you feeling depressed, fatigue could be the culprit, as it is one of the main symptoms of depression. An office setting or indoor job with little light could be causing you to feel tired.
If your job is the same routine every day it can cause you to be tired. Sitting at a desk and typing or doing monotonous work, even though you aren’t doing anything particularly physical, can be draining as well. Interestingly enough, when you are bored, your body often registers this as fatigue.
A lack of physical activity
If you work in an office or have a job that places you behind a desk for the majority of the day, you are not getting much physical activity. Exercise is important for a number of reasons, helping your circulation, which can help you feel more alert, and making you more energized overall. An office or desk job makes this difficult.
If you think your job could be making you tired, the following tips can help you to re-energize yourself:
• Get up when and move around possible. Don’t spend too much time in front of your computer. For every hour in front of a computer screen, take a 10 minute break away from it. Get up and get a drink or walk to the person you need to talk to instead of sending an email or making a phone call.
• Get outside a couple times a day. Try and get away for a quick walk around the building or outside once or twice a day. The sun will do you good and the exercise will energize you.
• Shake up your routine. Try not to get too bored at work by listening to music, taking a break, read funny emails, or going somewhere on your lunch that will break you away from the routine. This can keep you from getting too bored and tired.
Whether you realize it or not, your job might be making you tired. While having an office job can make you feel more tired than usual, the suggestions above may help you curb the fatigue you experience at work.